Modelling, Simulation and Control of Two-Wheeled Vehicles
Automotive Series

1. Auflage März 2014
368 Seiten, Hardcover
Wiley & Sons Ltd
Enhanced e-book includes videos
Many books have been written on modelling, simulation and control of four-wheeled vehicles (cars, in particular). However, due to the very specific and different dynamics of two-wheeled vehicles, it is very difficult to reuse previous knowledge gained on cars for two-wheeled vehicles.
Modelling, Simulation and Control of Two-Wheeled Vehicles presents all of the unique features of two-wheeled vehicles, comprehensively covering the main methods, tools and approaches to address the modelling, simulation and control design issues. With contributions from leading researchers, this book also offers a perspective on the future trends in the field, outlining the challenges and the industrial and academic development scenarios. Extensive reference to real-world problems and experimental tests is also included throughout.
Key features:
* The first book to cover all aspects of two-wheeled vehicle dynamics and control
* Collates cutting-edge research from leading international researchers in the field
* Covers motorcycle control - a subject gaining more and more attention both from an academic and an industrial viewpoint
* Covers modelling, simulation and control, areas that are integrated in two-wheeled vehicles, and therefore must be considered together in order to gain an insight into this very specific field of research
* Presents analysis of experimental data and reports on the results obtained on instrumented vehicles.
Modelling, Simulation and Control of Two-Wheeled Vehicles is a comprehensive reference for those in academia who are interested in the state of the art of two-wheeled vehicles, and is also a useful source of information for industrial practitioners.
List of Contributors xiii
Series Preface xv
Introduction xvii
1 Motorcycle Dynamics 3
Vittore Cossalter, Roberto Lot, and Matteo Massaro
1.1 Kinematics 3
1.2 Tyres 6
1.3 Suspensions 13
1.4 In-Plane Dynamics 18
1.5 Out-of-Plane Dynamics 29
1.6 In-Plane and Out-of-Plane Coupled Dynamics 40
References 41
2 Dynamic Modelling of Riderless Motorcycles for Agile Manoeuvres 43
Yizhai Zhang, Jingang Yi, and Dezhen Song
2.1 Introduction 43
2.2 Related Work 44
2.3 Motorcycle Dynamics 45
2.4 Tyre Dynamics Models 51
2.5 Conclusions 55
Nomenclature 55
Appendix A: Calculation of Ms 56
Appendix B: Calculation of Acceleration vG 57
Acknowledgements 57
References 57
3 Identification and Analysis of Motorcycle Engine-to-Slip Dynamics 59
Matteo Corno and Sergio M. Savaresi
3.1 Introduction 59
3.2 Experimental Setup 60
3.3 Identification of Engine-to-Slip Dynamics 61
3.4 Engine-to-Slip Dynamics Analysis 73
3.5 Road Surface Sensitivity 78
3.6 Velocity Sensitivity 79
3.7 Conclusions 80
References 80
4 Virtual Rider Design: Optimal Manoeuvre Definition and Tracking 83
Alessandro Saccon, John Hauser, and Alessandro Beghi
4.1 Introduction 83
4.2 Principles of Minimum Time Trajectory Computation 86
4.3 Computing the Optimal Velocity Profile for a Point-Mass Motorcycle 90
4.4 The Virtual Rider 102
4.5 Dynamic Inversion: from Flatland to State-Input Trajectories 103
4.6 Closed-Loop Control: Executing the Planned Trajectory 107
4.7 Conclusions 115
4.8 Acknowledgements 116
References 116
5 The Optimal Manoeuvre 119
Francesco Biral, Enrico Bertolazzi, and Mauro Da Lio
5.1 The Optimal Manoeuvre Concept: Manoeuvrability and Handling 121
5.2 Optimal Manoeuvre as a Solution of an Optimal Control Problem 133
5.3 Applications of Optimal Manoeuvre to Motorcycle Dynamics 145
5.4 Conclusions 152
References 152
6 Active Biomechanical Rider Model for Motorcycle Simulation 155
Valentin Keppler
Pasted in at this point: a data listing
/*
**Vibrations of C=CCCBr, C4H7Br (calculated, gas phase, harmonic)**

Harmonic vibrations (cm^-1): 84, 96, 197, 283, 433, 602, 705, 769, 940, 944, 970, 1021, 1066, 1089, 1216, 1238, 1308, 1325, 1346, 1460, 1487, 1498, 1693, 3048, 3098, 3099, 3143, 3150, 3166, 3240
Zero-point energy: 261 kJ/mol
Entropy at 298.15 K (vibrations below 60 cm^-1 counted as 60): 341.0 J/(mol K)
Rotational constants (GHz): 18.303, 0.998, 0.988

-----

Conformers of CN(/C=C/Cc1ccccc1)CB(O)O, computed (gas phase, atoms numbered as in the SMILES, hydrogens last, machine-learned potential, ±0.004 eV)

{"conformer": "1", "shape": "C1-N2-C3-C4 -142°; C3-C4-C5-C6 -122°; C4-C5-C6-C7 -120°; C1-N2-C12-B13 -151°; N2-C12-B13-O14 -162°", "energy_above_the_lowest_ev": 0.000}
{"conformer": "2", "shape": "C1-N2-C3-C4 4°; C3-C4-C5-C6 118°; C4-C5-C6-C7 -71°; C1-N2-C12-B13 70°; N2-C12-B13-O14 -160°", "energy_above_the_lowest_ev": 0.032}
{"conformer": "3", "shape": "C1-N2-C3-C4 153°; C3-C4-C5-C6 120°; C4-C5-C6-C7 -70°; C1-N2-C12-B13 -71°; N2-C12-B13-O14 149°", "energy_above_the_lowest_ev": 0.044}
{"conformer": "4", "shape": "C1-N2-C3-C4 153°; C3-C4-C5-C6 118°; C4-C5-C6-C7 -71°; C1-N2-C12-B13 -71°; N2-C12-B13-O14 -30°", "energy_above_the_lowest_ev": 0.044}
{"conformer": "5", "shape": "C1-N2-C3-C4 153°; C3-C4-C5-C6 -115°; C4-C5-C6-C7 -128°; C1-N2-C12-B13 -80°; N2-C12-B13-O14 -151°", "energy_above_the_lowest_ev": 0.176}
*/
6.1 Human Biomechanics and Motor Control 156
6.2 The Model 161
6.3 Simulations and Results 167
6.4 Conclusions 179
References 180
7 A Virtual-Reality Framework for the Hardware-in-the-Loop Motorcycle Simulation 183
Roberto Lot and Vittore Cossalter
7.1 Introduction 183
7.2 Architecture of the Motorcycle Simulator 184
7.3 Tuning and Validation 188
7.4 Application Examples 191
References 194
8 Traction Control Systems Design: A Systematic Approach 199
Matteo Corno and Giulio Panzani
8.1 Introduction 199
8.2 Wheel Slip Dynamics 202
8.3 Traction Control System Design 206
8.4 Fine tuning and Experimental Validation 212
8.5 Conclusions 218
References 219
9 Motorcycle Dynamic Modes and Passive Steering Compensation 221
Simos A. Evangelou and Maria Tomas-Rodriguez
9.1 Introduction 221
9.2 Motorcycle Main Oscillatory Modes and Dynamic Behaviour 222
9.3 Motorcycle Standard Model 224
9.4 Characteristics of the Standard Machine Oscillatory Modes and the Influence of Steering Damping 226
9.5 Compensator Frequency Response Design 228
9.6 Suppression of Burst Oscillations 233
9.7 Conclusions 240
References 240
10 Semi-Active Steering Damper Control for Two-Wheeled Vehicles 243
Pierpaolo De Filippi, Mara Tanelli, and Matteo Corno
10.1 Introduction and Motivation 243
10.2 Steering Dynamics Analysis 245
10.3 Control Strategies for Semi-Active Steering Dampers 252
10.3.1 Rotational Sky-Hook and Ground-Hook 253
10.4 Validation on Challenging Manoeuvres 257
10.5 Experimental Results 266
10.6 Conclusions 267
References 268
11 Semi-Active Suspension Control in Two-Wheeled Vehicles: a Case Study 271
Diego Delvecchio and Cristiano Spelta
Next comes simulation data. The text continues afterwards.
+++
Calculated bond dissociation enthalpies (gas phase, 298.15 K, machine-learned potential, ±1.8 kJ/mol):

CC(O)(O)CCl:

bond: radicals formed | bond dissociation enthalpy (kJ/mol)
- C-Cl: [CH2]C(C)(O)O + chlorine atom, [Cl] | 359
- C-C: C[C](O)O + [CH2]Cl | 365
- C-C: methyl radical, [CH3] + O[C](O)CCl | 367
- C-O: C[C](O)CCl + hydroxyl radical, [OH] | 410
- C-H: CC(O)(O)[CH]Cl + hydrogen atom, [H] | 419
- C-H: [CH2]C(O)(O)CCl + hydrogen atom, [H] | 432
- O-H: CC([O])(O)CCl + hydrogen atom, [H] | 455

COC(C)(CCl)OC:

- C-O: methyl radical, [CH3] + COC(C)([O])CCl | 355
- C-Cl: [CH2]C(C)(OC)OC + chlorine atom, [Cl] | 357
- C-O: methoxy radical, C[O] + CO[C](C)CCl | 358
- C-C: CO[C](C)OC + [CH2]Cl | 359
- C-C: CO[C](CCl)OC + methyl radical, [CH3] | 360
- C-H: [CH2]OC(C)(CCl)OC + hydrogen atom, [H] | 404
- C-H: COC(C)([CH]Cl)OC + hydrogen atom, [H] | 411
- C-H: [CH2]C(CCl)(OC)OC + hydrogen atom, [H] | 433

C#CC=NC(C)=O:

- C-C: C#CC=N[C]=O + methyl radical, [CH3] | 270
- C-N: C#CC=[N] + acetyl radical, C[C]=O | 324
- C-H: C#C[C]=NC(C)=O + hydrogen atom, [H] | 396
- C-H: C#CC=NC([CH2])=O + hydrogen atom, [H] | 405
- C-C: [C]#C + [CH]=NC(C)=O | 518
- C-H: [C]#CC=NC(C)=O + hydrogen atom, [H] | 559


## Effects of one substituent (calculated, gas phase, 298.15 K, machine-learned potential, ±0.5 kcal/mol)

### Bond dissociation enthalpy

substituent: molecule; product; bond dissociation enthalpy (kcal/mol)
aminomethyl: NCCNC(=O)C(N)N; [NH]C(N)C(=O)NCCN + [H]; 99.0
carboxy: NC(N)C(=O)NCC(=O)O; [NH]C(N)C(=O)NCC(=O)O + [H]; 100.4
methyl: CCNC(=O)C(N)N; CCNC(=O)C([NH])N + [H]; 100.5
H: CNC(=O)C(N)N; CNC(=O)C([NH])N + [H]; 100.5
ethyl: CCCNC(=O)C(N)N; CCCNC(=O)C([NH])N + [H]; 100.5
dimethylamino: CN(C)CNC(=O)C(N)N; CN(C)CNC(=O)C([NH])N + [H]; 100.6
amino: NCNC(=O)C(N)N; [NH]C(N)C(=O)NCN + [H]; 100.6
methoxycarbonyl: COC(=O)CNC(=O)C(N)N; COC(=O)CNC(=O)C([NH])N + [H]; 100.6
acetoxy: CC(=O)OCNC(=O)C(N)N; CC(=O)OCNC(=O)C([NH])N + [H]; 100.7
formyl: NC(N)C(=O)NCC=O; [NH]C(N)C(=O)NCC=O + [H]; 100.7
fluoromethyl: NC(N)C(=O)NCCF; [NH]C(N)C(=O)NCCF + [H]; 100.7
ethynyl: C#CCNC(=O)C(N)N; C#CCNC(=O)C([NH])N + [H]; 100.7
hydroxy: NC(N)C(=O)NCO; [NH]C(N)C(=O)NCO + [H]; 100.8
acetamido: CC(=O)NCNC(=O)C(N)N; CC(=O)NCNC(=O)C([NH])N + [H]; 100.8
mercapto: NC(N)C(=O)NCS; [NH]C(N)C(=O)NCS + [H]; 100.8
fluoro: NC(N)C(=O)NCF; [NH]C(N)C(=O)NCF + [H]; 100.9
chloro: NC(N)C(=O)NCCl; [NH]C(N)C(=O)NCCl + [H]; 100.9
bromo: NC(N)C(=O)NCBr; [NH]C(N)C(=O)NCBr + [H]; 101.0
cyano: N#CCNC(=O)C(N)N; N#CCNC(=O)C([NH])N + [H]; 101.1
methylsulfonyl: CS(=O)(=O)CNC(=O)C(N)N; CS(=O)(=O)CNC(=O)C([NH])N + [H]; 101.3

dimethylamino: CN(C)c1ccc(N(C)C)o1; CN(C)c1[c]cc(N(C)C)o1 + [H]; 115.2
methoxy: COc1ccc(N(C)C)o1; COc1[c]cc(N(C)C)o1 + [H]; 117.6
phenyl: CN(C)c1ccc(-c2ccccc2)o1; CN(C)c1c[c]c(-c2ccccc2)o1 + [H]; 119.1
tert-butyl: CN(C)c1ccc(C(C)(C)C)o1; CN(C)c1c[c]c(C(C)(C)C)o1 + [H]; 119.1
aminomethyl: CN(C)c1ccc(CN)o1; CN(C)c1c[c]c(CN)o1 + [H]; 119.2
hydroxymethyl: CN(C)c1ccc(CO)o1; CN(C)c1c[c]c(CO)o1 + [H]; 119.2
ethyl: CCc1ccc(N(C)C)o1; CCc1[c]cc(N(C)C)o1 + [H]; 119.3
methyl: Cc1ccc(N(C)C)o1; Cc1[c]cc(N(C)C)o1 + [H]; 119.3
benzyl: CN(C)c1ccc(Cc2ccccc2)o1; CN(C)c1c[c]c(Cc2ccccc2)o1 + [H]; 119.3
H: CN(C)c1ccco1; CN(C)c1c[c]co1 + [H]; 119.4
vinyl: C=Cc1ccc(N(C)C)o1; C=Cc1[c]cc(N(C)C)o1 + [H]; 119.4
mercapto: CN(C)c1ccc(S)o1; CN(C)c1c[c]c(S)o1 + [H]; 119.5
methylthio: CSc1ccc(N(C)C)o1; CSc1[c]cc(N(C)C)o1 + [H]; 119.6
formyl: CN(C)c1ccc(C=O)o1; CN(C)c1c[c]c(C=O)o1 + [H]; 119.6
+++
-- end --
11.1 Introduction and Problem Statement 271
11.2 The Semi-Active Actuator 272
11.3 The Quarter-Car Model: a Description of a Semi-Active Suspension System 275
11.4 Evaluation Methods for Semi-Active Suspension Systems 277
11.5 Semi-Active Control Strategies 279
11.6 Experimental Set-up 281
11.7 Experimental Evaluation 281
11.8 Conclusions 289
References 289
Pasted in at this point: a table of results
<<<
Reaction enthalpies from bond strengths (calculated, gas phase, 298.15 K, bond dissociation enthalpies in kJ/mol, machine-learned potential, ±3 kJ/mol)

C=CC(Cc1ccccc1)NC=CC(C)(C)C + hydrogen peroxide, OO → phenol, Oc1ccccc1 + C=CC(CO)NC=CC(C)(C)C: ΔH -223.8 kJ/mol
  broken: C-C in C=CC(Cc1ccccc1)NC=CC(C)(C)C 436.9, O-O in hydrogen peroxide, OO 209.5
  formed: C-O in phenol, Oc1ccccc1 465.9, C-O in C=CC(CO)NC=CC(C)(C)C 404.3

* * *

Geometry (computed, isolated molecules, Å, at the energy minimum):

CC(=O)N[C@@]1(N)Cc2cc(NC(C)(C)C)cnc2[C@H]1OC(F)(F)F, C15H21F3N4O2:

45
C15H21F3N4O2
H -1.3349 -0.6697 3.2741
C 0.2736 1.1048 -4.3786
H -1.2523 3.1775 4.0309
H -2.9034 -0.0110 5.0411
H -3.7122 2.6308 3.7576
H 1.3696 -2.7186 -0.5472
C 4.7467 -0.8373 -1.6831
C -3.4436 1.8045 3.0992
H 2.4434 0.0784 -2.2549
O 3.4616 -2.8522 -1.7563
F 0.5777 0.1368 -5.2603
C 3.4736 -1.6317 -1.8349
C -1.5253 1.0316 0.4561
C -0.4628 -0.1126 -1.1794
H -0.3823 -1.9252 1.6684
H 5.4009 -1.0715 -2.5206
H 1.7604 -3.1579 -3.3214
H -4.1971 1.0240 3.1938
C 0.5500 -2.2597 -1.0936
H 4.5773 0.2364 -1.6490
C 1.0626 -1.5364 -2.3633
N -1.7448 0.0567 2.7107
H -1.1919 0.3912 5.2789
C -2.1561 0.7765 4.9426
H -0.0327 1.9354 3.7199
H -3.4673 2.1748 2.0778
H -0.8783 2.7032 2.3768
C -1.2879 0.0189 1.4040
H -0.7507 -0.7381 -3.2261
H -2.4361 1.6006 5.5961
C -0.9939 2.3324 3.3927
C -0.1739 -1.1826 -0.3413
N 1.0774 -2.4298 -3.4968
F -1.0340 1.3219 -4.4906
H -0.1403 -3.0465 -1.4004
O 0.6458 0.7909 -3.1319
H 5.2460 -1.1559 -0.7718
C -0.5881 -1.1204 0.9720
H 1.3711 -1.9328 -4.3290
C -2.0737 1.2551 3.4965
N 2.3521 -0.9054 -2.0692
H -2.0617 1.9257 0.7299
F 0.9181 2.2003 -4.7369
C 0.0420 -0.3866 -2.5654
N -1.1248 0.9734 -0.8173

Rotational constants (GHz): 0.347, 0.130, 0.108

CC(=O)N[C@@]1(N)Cc2cccc(S(=O)(=O)c3ccnnc3)c21, C14H14N4O3S:

36
C14H14N4O3S
C -3.7385 -2.0474 -0.2463
C 1.9793 3.6218 -2.3234
N 1.2837 1.8222 -0.8437
H 0.3452 2.1627 -0.9833
C -2.4429 -1.5485 -0.3463
O -3.3437 0.7339 0.4672
C 2.5450 0.3621 0.7815
C 1.1539 0.0044 3.1457
C -1.8148 -3.7370 -0.9143
H 1.1644 4.1671 -1.8535
H 2.8772 4.2321 -2.3340
H -2.2512 -0.1150 2.8419
S -2.1356 0.1710 -0.0497
O 3.3577 1.7523 -1.7307
C -1.4291 -2.4182 -0.6898
H 3.1762 -0.5108 0.6327
C 0.4316 0.2649 0.8528
H 1.7071 3.4024 -3.3552
N 1.4260 -0.5797 -1.2811
C -0.9025 0.1458 1.1906
N -4.0376 -3.3253 -0.4775
H 2.2925 -0.5022 -1.8033
C 2.2854 2.3254 -1.6199
C -0.1993 -0.0985 3.4944
O -1.5155 0.7124 -1.2294
H 1.9207 -0.0581 3.9047
C -1.2156 -0.0348 2.5415
H -0.3934 -2.1097 -0.7727
H -0.4711 -0.2334 4.5315
C 1.4362 0.1890 1.8038
H -1.0901 -4.4908 -1.1871
C 1.4052 0.4813 -0.2986
N -3.0697 -4.1740 -0.8126
H 0.6698 -0.4172 -1.9386
H 3.1565 1.2546 0.8747
H -4.5628 -1.4052 0.0280

Rotational constants (GHz): 0.432, 0.189, 0.172

CC(=O)N[C@@]1(NC(=O)C2CCCC2)CC[C@@]2(C)CCSCC[C@@H]21, C18H30N2O2S:

53
C18H30N2O2S
C 2.5495 -0.7003 0.1156
H -0.8934 -1.8295 -1.5163
C -2.1165 3.0524 -1.3940
C -0.8047 -0.6927 3.0045
H -1.2791 -0.1564 5.0019
H -2.6608 -0.6502 4.0325
C 1.7616 -0.0544 1.2505
O -0.0812 2.5862 0.8704
H 0.9056 3.9987 -2.3976
H 2.6908 0.0248 -0.6874
C -1.2313 -3.5965 -0.3442
H -0.9140 1.0037 1.9158
C -0.9473 -2.1034 -0.4603
C 2.3040 -3.2299 0.0319
H -1.4106 -3.8566 0.7007
H -1.9753 4.7635 -0.0899
C 1.3559 -4.4130 0.2508
H -1.9724 0.9658 3.8078
H 1.1983 -0.8868 -2.2889
H 2.0054 0.9916 1.4238
H -0.6811 6.0847 -1.7300
C 1.6839 -1.8867 -0.4040
H -0.2202 0.2305 -1.1916
H 1.9383 -5.3338 0.2737
H 0.8585 -4.3350 1.2184
H -2.5859 2.8240 -2.3515
>>>
12 Autonomous Control of Riderless Motorcycles 293
Yizhai Zhang, Jingang Yi, and Dezhen Song
12.1 Introduction 293
12.2 Trajectory Tracking Control Systems Design 294
12.3 Path-Following Control System Design 305
12.4 Conclusion 315
Acknowledgements 317
Appendix A: Calculation of the Lie Derivatives 317
References 318
13 Estimation Problems in Two-Wheeled Vehicles 319
Ivo Boniolo, Giulio Panzani, Diego Delvecchio, Matteo Corno, Mara Tanelli, Cristiano Spelta, and Sergio M. Savaresi
13.1 Introduction 319
13.2 Roll Angle Estimation 320
13.3 Vehicle Speed Estimation 329
13.4 Suspension Stroke Estimation 337
13.5 Conclusions 342
References 342
Index 345
Matteo Corno was born in Italy in 1980. He received his Master of Science degree in Computer and Electrical Engineering (University of Illinois) and his Ph.D. cum laude degree with a thesis on active stability control of two-wheeled vehicles (Politecnico di Milano) in 2005 and 2009. He is currently an Assistant Professor with the Dipartimento di Elettronica, Informazione e Bioingegneria, Politecnico di Milano, Italy. In 2011, his paper "On Optimal Motorcycle Braking" was awarded the best-paper prize for Control Engineering Practice, published in the period 2008-2010. In 2012 and 2013, he co-founded two highly innovative start-ups: E-Novia and Zehus. His current research interests include dynamics and control of vehicles, Lithium-ion battery modelling, estimation and control and modelling and control of human powered electric vehicles. He held research positions at Thales Alenia Space, University of Illinois, Harley Davidson, University of Minnesota, Johannes Kepler University in Linz, and TU Delft.
Born in Manerbio, Italy, in 1968, Sergio Savaresi holds an MSc in Electrical Engineering and a PhD in Systems and Control Engineering, both from the Politecnico di Milano, and an MSc in Applied Mathematics from Università Cattolica. After receiving the PhD, he was a consultant for McKinsey&Co, Milan Office. He is Full Professor in Automatic Control since 2006. He has been visiting scholar at Lund University, Sweden, University of Twente, The Netherlans, Canberra National University, Australia, Minnesota University at Minneapolis, USA, Johannes Kepler University, Linz, Austria. He is Associate Editor of several international journals and he has been in the International Program Committee of many International Conferences. His main research interests are in the areas of vehicles control, automotive systems, data analysis and modeling, non-linear control, and industrial control applications. He is the head of the MoVE research group at the Politecnico di Milano, active in many public and industrial projects in all vehicle-related areas.